
Bristol-Myers Squibb Company

The Securities and Exchange Commission today announced that the Honorable Faith S. Hochberg, United States District Court Judge for the District of New Jersey has entered a Final Judgment order ("Order") against defendant Bristol-Myers Squibb Company in the above matter. The Order, to which BMS consented without admitting or denying the allegations in the Commission's Complaint, provides the following relief:

=====
Reactions of solids, 0 K (computed)

2 B2O3 + CoO -> CoB4O7
Formation energies (kJ/mol): B2O3 -1295; CoO -232; CoB4O7 -2889.
ΔE = 1×(-2889) − 2×(-1295) − 1×(-232) = -67 ± 19 kJ/mol

2 PbO + Rb2O -> Rb2Pb2O3
Formation energies (kJ/mol): PbO -217.4; Rb2O -324.0; Rb2Pb2O3 -918.7.
ΔE = 1×(-918.7) − 2×(-217.4) − 1×(-324.0) ≈ -160 ± 11 kJ/mol

Nb2O5 + 4 MnO -> Mn4Nb2O9
Formation energies (kJ/mol): Nb2O5 -1919; MnO -394; Mn4Nb2O9 -3618.
ΔE = 1×(-3618) − 1×(-1919) − 4×(-394) = -123 ± 20 kJ/mol

MnS + 2 Er2S3 -> Er4MnS7
Formation energies (kJ/mol): MnS -218.6; Er2S3 -1155.7; Er4MnS7 -2517.3.
ΔE = 1×(-2517.3) − 1×(-218.6) − 2×(-1155.7) ≈ 13 ± 30 kJ/mol

2 KI + NdI3 -> K2NdI5
Formation energies (kJ/mol): KI -329; NdI3 -594; K2NdI5 -1310.
ΔE = 1×(-1310) − 2×(-329) − 1×(-594) = -58 ± 6 kJ/mol

2 PbO + Cs2O -> Cs2Pb2O3
Formation energies (kJ/mol): PbO -217.4; Cs2O -339.2; Cs2Pb2O3 -923.8.
ΔE = 1×(-923.8) − 2×(-217.4) − 1×(-339.2) ≈ -150 ± 11 kJ/mol

4 NaCl + LiCl -> Na4LiCl5
Formation energies (kJ/mol): NaCl -412.79; LiCl -410.03; Na4LiCl5 -2048.71.
ΔE = 1×(-2048.71) − 4×(-412.79) − 1×(-410.03) ≈ 12 ± 7 kJ/mol

2 P3N5 + Be3N2 -> 3 BeP2N4
Formation energies (kJ/mol): P3N5 -245.1; Be3N2 -601.0; BeP2N4 -541.7.
ΔE = 3×(-541.7) − 2×(-245.1) − 1×(-601.0) ≈ -534 ± 70 kJ/mol

Tl2S + 5 As2S3 -> 2 TlAs5S8
Formation energies (kJ/mol): Tl2S -84; As2S3 -88; TlAs5S8 -279.
ΔE = 2×(-279) − 1×(-84) − 5×(-88) = -34 ± 60 kJ/mol

In2Se3 + 3 CdSe -> Cd3In2Se6
Formation energies (kJ/mol): In2Se3 -318.0; CdSe -145.3; Cd3In2Se6 -751.1.
ΔE = 1×(-751.1) − 1×(-318.0) − 3×(-145.3) ≈ 3 ± 30 kJ/mol
=====

  • a permanent injunction against future violations of certain antifraud, reporting, books and records and internal controls provisions of the federal securities laws.

  • monetary remedies for the benefit of shareholders, including a civil penalty of $100 million plus a $50 million shareholder fund.

  • various remedial undertakings, including the appointment of an independent advisor to review Bristol-Myers' accounting practices and internal control systems and periodically assess the status of remedial actions undertaken or planned by the Company in those and other areas, such as financial reporting.

On August 4, 2004, the Commission filed a civil action against Bristol-Myers alleging violations of the antifraud, reporting, books and records and internal controls provisions of the federal securities laws. The Commission's Complaint alleged that, from the first quarter of 2000 through the fourth quarter of 2001, Bristol-Myers engaged in a fraudulent scheme to overstate its sales and earnings in order to create the false appearance that the Company had met or exceeded financial projections set by the Company's officers ("targets") and earnings estimates established by Wall Street securities analysts. Bristol-Myers inflated its results primarily by: (1) stuffing its distribution channels with excess inventory near the end of every quarter in amounts sufficient to meet sales and earnings targets set by officers ("channel-stuffing"); and (2) improperly recognizing about $1.5 billion in revenue from sales associated with the channel-stuffing in violation of generally accepted accounting principles. When Bristol-Myers' results fell short of the Wall Street analysts' earnings estimates, the Company used improper accounting, including "cookie jar" reserves, to further inflate its earnings. At no time during 2000 or 2001, did Bristol-Myers disclose that: (1) it was artificially inflating its results through channel-stuffing; (2) channel-stuffing was contributing to a buildup in wholesaler inventory levels; (3) the buildup in wholesaler inventory posed a risk to Bristol-Myers' future sales and earnings; or (4) the Company was using "cookie jar" reserves to further inflate its results. In March 2003, Bristol-Myers restated its prior financial statements and disclosed its channel-stuffing activities and improper accounting.

The Commission's investigation is continuing.

For further information, see Litigation Release No. 18820 (August 4, 2004).